Managing JavaScript and CSS with Config Entities

Every once in a while you have those special pages that require a little extra something. Some special functionality, just for that page. It could be custom styling for a marketing landing page, or a third party form integration using JavaScript. Whatever the use case, you need to somehow sustainably manage JavaScript or CSS for those pages.

Our client has some of these special pages. These are pages that live outside of the standard workflow and component library and require their own JS and CSS to pull them together.  Content authors want to be able to manage these bits of JavaScript and CSS on a page-by-page basis. Ideally, these pages would go through the standard development and QA workflow before code makes it out to production. Or perhaps you need to work in the opposite direction, giving the content team the ability to create in Production, but then capture and pull them back into the development pipeline in future deployments?

**Heats of reaction (computed, isolated molecules, 298.15 K, from a machine-learned potential, ±4 kJ/mol)**

reaction: type | ΔH (kJ/mol)
C#CCNS(=O)(=O)c1cccc(C(F)(F)F)c1 + chlorine (ClCl) ⇌ C#CCNS(=O)(=O)c1cccc(C(F)(F)F)c1Cl + hydrogen chloride (Cl): chlorination of the aromatic ring | -99
C#CCNS(=O)(=O)c1cccc(C(F)(F)F)c1 + hydrogen ([H][H]) ⇌ C=CCNS(=O)(=O)c1cccc(C(F)(F)F)c1: hydrogenation of the C#C bond to C=C | -176
C#CCNS(=O)(=O)c1cccc(C(F)(F)F)c1 + nitric acid (O[N+](=O)[O-]) ⇌ C#CCNS(=O)(=O)c1cc([N+](=O)[O-])cc(C(F)(F)F)c1 + water (O): nitration of the aromatic ring with nitric acid | -112
C#CCNS(=O)(=O)c1cccc(C(F)(F)F)c1 + methane (C) ⇌ propyne (C#CC) + CNS(=O)(=O)c1cccc(C(F)(F)F)c1: exchange of groups with methane | 5

-----

Conformers (computed, isolated molecules, atoms numbered as in the SMILES, hydrogens last, machine-learned potential, ±0.004 eV):

CCO[C@@H]1C[C@@H]([N+](=O)[O-])CO[C@]1(F)CF

conformer: shape | ΔE (eV)
1: C1-C2-O3-C4 177°; C2-O3-C4-C5 -92°; C5-C6-N7-O8 -120°; O11-C12-C14-F15 -175°; O3 on C4 axial; N7 on C6 equatorial; F13 on C12 axial; C14 on C12 equatorial | 0.000
2: C1-C2-O3-C4 73°; C2-O3-C4-C5 -118°; C5-C6-N7-O8 60°; O11-C12-C14-F15 -176°; O3 on C4 axial; N7 on C6 equatorial; F13 on C12 axial; C14 on C12 equatorial | 0.035
3: C1-C2-O3-C4 179°; C2-O3-C4-C5 -83°; C5-C6-N7-O8 60°; O11-C12-C14-F15 63°; O3 on C4 axial; N7 on C6 equatorial; F13 on C12 axial; C14 on C12 equatorial | 0.115
4: C1-C2-O3-C4 -83°; C2-O3-C4-C5 -89°; C5-C6-N7-O8 -121°; O11-C12-C14-F15 63°; O3 on C4 axial; N7 on C6 equatorial; F13 on C12 axial; C14 on C12 equatorial | 0.152

CCO[C@@H]1C[C@H]([N+](=O)[O-])CO[C@@]1(F)CF

1: C1-C2-O3-C4 -179°; C2-O3-C4-C5 -84°; C5-C6-N7-O8 114°; O11-C12-C14-F15 70°; O3 on C4 equatorial; N7 on C6 equatorial; F13 on C12 axial; C14 on C12 equatorial | 0.000
2: C1-C2-O3-C4 -83°; C2-O3-C4-C5 -90°; C5-C6-N7-O8 115°; O11-C12-C14-F15 69°; O3 on C4 equatorial; N7 on C6 equatorial; F13 on C12 axial; C14 on C12 equatorial | 0.030
3: C1-C2-O3-C4 72°; C2-O3-C4-C5 -118°; C5-C6-N7-O8 -66°; O11-C12-C14-F15 70°; O3 on C4 equatorial; N7 on C6 equatorial; F13 on C12 axial; C14 on C12 equatorial | 0.037
4: C1-C2-O3-C4 175°; C2-O3-C4-C5 41°; C5-C6-N7-O8 128°; O11-C12-C14-F15 67°; O3 on C4 equatorial; N7 on C6 equatorial; F13 on C12 axial; C14 on C12 equatorial | 0.078
5: C1-C2-O3-C4 -174°; C2-O3-C4-C5 -75°; C5-C6-N7-O8 -65°; O11-C12-C14-F15 -57°; O3 on C4 equatorial; N7 on C6 equatorial; F13 on C12 axial; C14 on C12 equatorial | 0.095

COCC1=C[C@@H]1c1ccncc1

1: C1-O2-C3-C4 71°; O2-C3-C4-C5 3°; C5-C6-C7-C8 -28° | 0.000
2: C1-O2-C3-C4 178°; O2-C3-C4-C5 -1°; C5-C6-C7-C8 -26° | 0.011
3: C1-O2-C3-C4 75°; O2-C3-C4-C5 128°; C5-C6-C7-C8 142° | 0.022
4: C1-O2-C3-C4 -70°; O2-C3-C4-C5 158°; C5-C6-C7-C8 172° | 0.026
5: C1-O2-C3-C4 -70°; O2-C3-C4-C5 130°; C5-C6-C7-C8 60° | 0.118

O=C(O)CCC(=O)OP(=O)(O)O

1: O1-C2-O3-H13 0°; O1-C2-C4-C5 8°; C2-C4-C5-C6 67°; C4-C5-C6-O7 12°; C5-C6-O8-P9 -168°; hydrogen bond O11-H···O7 2.01 Å | 0.000
2: O1-C2-O3-H13 0°; O1-C2-C4-C5 -7°; C2-C4-C5-C6 -66°; C4-C5-C6-O7 -14°; C5-C6-O8-P9 172°; hydrogen bond O11-H···O7 1.91 Å | 0.011
3: O1-C2-O3-H13 -1°; O1-C2-C4-C5 10°; C2-C4-C5-C6 68°; C4-C5-C6-O7 10°; C5-C6-O8-P9 173°; hydrogen bond O12-H···O7 2.02 Å | 0.035
4: O1-C2-O3-H13 0°; O1-C2-C4-C5 0°; C2-C4-C5-C6 177°; C4-C5-C6-O7 0°; C5-C6-O8-P9 -169°; hydrogen bond O11-H···O7 2.02 Å | 0.046

This is where Drupal 8’s Configuration Entities become interesting. To tackle this problem, we created a custom config entity to capture these code “snippets”. This entity gives you the ability to enter JavaScript or CSS into a text area or to paste in the URL to an externally hosted resource. It then gives you a few choices on how to handle the resulting Snippet. Is this JavaScript, or CSS? Do you want to scope the JavaScript to the Footer or the Header? Should we wrap the JavaScript in a Drupal Behavior?

Once the developer makes her selections and hits submit, the system looks at the submitted configuration and if it’s not an external resource, it writes a file to the filesystem of the Drupal site.

/*
Relaxed molecules, computed positions (Å). Atoms in the order of the SMILES, hydrogens last

atom x y z
N1 3.543 -2.683 -0.646
N2 3.013 -1.701 -0.447
N3 2.478 -0.594 -0.333
C4 1.577 -0.513 0.844
C5 0.804 0.782 0.728
C6 -0.311 0.385 -0.240
C7 -1.569 1.217 -0.103
N8 -2.591 0.719 -1.020
C9 -0.531 -1.096 0.091
O10 0.618 -1.529 0.845
H11 2.169 -0.619 1.753
H12 0.390 1.034 1.706
H13 1.420 1.604 0.373
H14 0.067 0.473 -1.261
H15 -1.951 1.111 0.915
H16 -1.323 2.275 -0.249
H17 -2.300 0.867 -1.977
H18 -3.458 1.226 -0.900
H19 -1.412 -1.239 0.717
H20 -0.632 -1.715 -0.796

SMILES: [N-]=[N+]=N[C@H]1C[C@H](CN)CO1


atom x y z
C1 3.220 -1.482 -1.137
C2 2.393 -0.440 -1.085
C3 1.303 -0.232 -0.068
C4 1.307 -1.276 0.960
N5 1.281 -2.110 1.759
C6 -0.082 -0.170 -0.741
C7 -1.213 0.154 0.242
Si8 -2.888 0.064 -0.618
C9 -1.035 1.504 0.867
C10 -0.984 1.737 2.179
H11 3.173 -2.279 -0.408
H12 3.965 -1.553 -1.915
H13 2.462 0.345 -1.828
H14 1.471 0.718 0.446
H15 -0.266 -1.121 -1.241
H16 -0.034 0.599 -1.518
H17 -1.223 -0.604 1.033
H18 -3.045 -1.256 -1.262
H19 -3.973 0.277 0.357
H20 -2.952 1.113 -1.658
H21 -0.953 2.341 0.178
H22 -0.874 2.740 2.566
H23 -1.056 0.929 2.895

SMILES: C=C[C@H](C#N)C[C@H]([SiH3])C=C


atom x y z
C1 -2.727 0.934 0.642
C2 -2.239 0.639 -0.561
C3 -1.126 1.399 -1.225
C4 0.041 0.508 -1.562
C5 1.261 0.518 -0.694
C6 0.966 0.015 0.709
C7 2.156 -0.259 1.655
C8 1.391 -1.496 2.177
C9 0.547 -1.460 0.883
N10 0.055 -0.303 -2.551
O11 -1.154 -0.245 -3.278
H12 -2.335 1.761 1.220
H13 -3.534 0.362 1.076
H14 -2.644 -0.193 -1.125
H15 -0.788 2.203 -0.571
H16 -1.495 1.839 -2.153
H17 2.020 -0.114 -1.157
H18 1.655 1.537 -0.643
H19 0.239 0.662 1.206
H20 2.434 0.514 2.368
H21 3.038 -0.553 1.084
H22 0.788 -1.247 3.048
H23 1.964 -2.396 2.387
H24 0.990 -2.076 0.100
H25 -0.516 -1.680 0.952
H26 -0.988 -0.871 -3.984

SMILES: C=CC/C(CC1CCC1)=N\O


atom x y z
N1 -4.279 2.704 -2.504
C2 -3.536 2.242 -1.745
C3 -2.616 1.667 -0.807
C4 -1.552 2.430 -0.319
C5 -0.666 1.871 0.588
C6 -0.830 0.553 1.023
C7 0.167 -0.038 1.989
C8 1.521 -0.161 1.314
O9 2.456 0.542 1.628
C10 1.619 -1.173 0.225
C11 2.788 -1.417 -0.365
C12 2.966 -2.419 -1.455
F13 1.841 -3.152 -1.639
F14 3.963 -3.280 -1.119
C15 -1.893 -0.198 0.528
C16 -2.787 0.350 -0.383
H17 -1.429 3.450 -0.653
H18 0.161 2.457 0.965
H19 0.289 0.598 2.862
H20 -0.168 -1.026 2.309
H21 0.728 -1.714 -0.064
H22 3.672 -0.867 -0.068
H23 3.228 -1.965 -2.410
H24 -2.030 -1.218 0.860
H25 -3.613 -0.232 -0.762

SMILES: N#Cc1ccc(CC(=O)/C=C/C(F)F)cc1


atom x y z
C1 0.954 0.043 1.197
S2 0.661 1.030 -0.282
C3 -0.898 0.294 -0.795
O4 -0.800 -1.059 -1.174
H5 0.983 -1.013 0.946
H6 0.180 0.230 1.938
H7 1.916 0.346 1.601
H8 -1.265 0.924 -1.608
H9 -1.608 0.328 0.028
H10 -0.123 -1.121 -1.851

SMILES: CSCO


atom x y z
O1 1.180 1.505 0.903
C2 0.779 0.190 0.539
C3 -0.130 -0.398 1.616
C4 -1.131 -1.285 0.857
C5 -1.125 -0.684 -0.523
C6 -0.090 0.141 -0.695
C7 0.224 0.939 -1.902
Cl8 1.894 0.589 -2.483
H9 1.971 1.721 0.404
H10 1.668 -0.429 0.383
H11 -0.654 0.441 2.075
H12 0.421 -0.925 2.391
H13 -2.121 -1.290 1.311
H14 -0.793 -2.324 0.817
H15 -1.858 -0.923 -1.283
H16 -0.450 0.724 -2.725
H17 0.215 2.004 -1.684

SMILES: O[C@H]1CCC=C1CCl

* * *

# Geometry (calculated, isolated molecules, Å, at the energy minimum)

34
C7H16N4O6S
H -0.34 3.65 -0.27
H -2.09 -0.59 2.26
H 1.91 0.53 -3.03
S -0.42 -1.98 2.77
C -0.02 0.85 0.35
H -2.63 -2.06 2.94
O -1.68 1.75 -1.06
N -0.40 -0.61 -2.44
H 2.68 0.38 -1.46
O 0.50 -0.89 2.92
C 1.72 0.54 -1.95
H 1.89 1.68 0.37
C 0.41 -0.55 -0.12
H -0.05 0.83 1.44
*/
Back to the piece.

Now that you’ve created your library of Snippets, you can then make use of them on your content. From either your Content Type, Paragraph, or other Content Entity – simply create a new reference field. Choose “Other”, then on the next page scroll through the entity type list till you get to the configuration section and select JSnippet. Your content creators will then have access to the Snippets when creating content.

By providing our own custom Field Formatter for Entity Reference fields, we’re then able to alter how that snippet is rendered on the final page. During the rendering process, when the Snippet reference field is rendered, the custom field formatter loads the referenced configuration entity and uses its data and our dynamically generated library info to attach the relevant JavaScript or CSS library to the render array. During final rendering, this will result in the JavaScript or CSS library being added to the page, within its proper scope.



Because these snippets are configuration entities, they can be captured and exported with the site’s configuration. This allows them to be versioned and deployed through your standard deployment process. When the deployed configuration is integrated, the library is built up and any JS or CSS is written to the file system.

Want to try it out? Head on over to and download the JSnippet module. If you have any questions or run into any issues just let us know in the issue queue.


Acquia, Drupal